Continuous Professional Development (CPD) refers to the ongoing learning undertaken by professionals after their initial qualification. We expect all individuals to further their knowledge and capabilities within their field, aligning with both immediate job requirements and long-term career aspirations. CPD is crucial for maintaining relevance and effectiveness in a role.

Whatever your role in The Good Shepherd Trust, we offer a range of professional development. This takes the form of:

  • Online training that is essential for compliance

-- numbers from a calculation --
+++
## Calculated proton affinities of COCC1CCC(B(O)O)C1 (isolated molecules, 298.15 K, ±2 kJ/mol)

ion formed: atom | proton affinity (kJ/mol)
C[OH+]CC1CCC(B(O)O)C1: O | 881.1

* * *

Calculated conformers (isolated molecules, atoms numbered as in the SMILES, hydrogens last, machine-learned potential, ±0.1 kcal/mol)

**C[C@@H](CC=O)[S@@](C)=O**

conformer: shape | ΔE (kcal/mol)
1: C1-C2-C3-C4 -74°; C2-C3-C4-O5 -4°; C1-C2-S6-C7 77° | 0.00
2: C1-C2-C3-C4 -172°; C2-C3-C4-O5 31°; C1-C2-S6-C7 123° | 0.61
3: C1-C2-C3-C4 -75°; C2-C3-C4-O5 -8°; C1-C2-S6-C7 163° | 0.77
4: C1-C2-C3-C4 -73°; C2-C3-C4-O5 111°; C1-C2-S6-C7 71° | 1.31
5: C1-C2-C3-C4 59°; C2-C3-C4-O5 2°; C1-C2-S6-C7 73° | 1.70

**COc1cncc2c(O)nc(C(F)(F)F)c(COC#CN(C)C)c12**

1: C1-O2-C3-C4 -10°; C7-C8-O9-H30 -179°; N10-C11-C12-F13 110°; C11-C16-C17-O18 115°; C16-C17-O18-C19 -60° | 0.00
2: C1-O2-C3-C4 -8°; C7-C8-O9-H30 180°; N10-C11-C12-F13 3°; C11-C16-C17-O18 107°; C16-C17-O18-C19 160° | 0.06
3: C1-O2-C3-C4 8°; C7-C8-O9-H30 180°; N10-C11-C12-F13 127°; C11-C16-C17-O18 -114°; C16-C17-O18-C19 55° | 0.35
+++
Back to the text.

  • Additional online training specific to your role, both mandatory and optional

  • Courses provided by experts within GST, both online and in-person

  • Opportunities provided externally

  • Networks for various curriculum subjects or aspects of education, finance, premises and human resources

  • In-service training (INSET) school-led, within hubs and trust-wide over eight school days each year

Trust provided professional learning

Our professional learning schedule for 2024-25

This document, published annually, allows for individuals and schools to plan their professional learning journey over the year. It includes all of our online training, available through our HR system, Every.

External professional learning

None of our staff is restricted to GST opportunities. We partner with a number of organisations and encourage staff to take up these opportunities.

Teachers in our schools are able to access the full suite of National Professional Qualifications (NPQs). Whilst individual schools may use other providers, our preferred providers are GLF, and the Church of England and Catholic Education Service. 

NPQs from 2024/25  

We are continuing with our current cohorts of NPQs, but new applications for Autumn 24 will have different funding arrangements.

On 21 March, DfE released NPQ funding information for new participants starting in Autumn 2024.   

The bursary funding is capped at 10,800 places nationally, and lead providers will be given bursary allocations, which they will then share with their delivery partners.  

Further details from the DfE can be found here.  

From September, there will be scholarship funding for all teachers from publicly funded schools and 16-19 educational organisations up to the cap of 10,800 places in the following NPQs:  

  • NPQLPM- Leading Primary Mathematics  

  • NPQSEN – NPQ for those leading on SEND** 

  • NPQH - Headship  

  • NPQLTD – Leading Teacher Development (only for Lead Mentors working with an accredited ITT provider in 24-25)

In addition, funding is also available for:  

  • The Early Headship Coaching Offer, if you are in the first 5 years of headship; those heads will also need to be doing, or have done, the Headship NPQ

For all other NPQs, scholarship funding to cover the full NPQ course cost will be available to selected schools based on certain criteria. Headteacher of those school have been contacted to offer places.

Please read the offers from both providers on their websites. Application dates and the length of programme varies between providers. There are normally two cohorts per year, with application deadlines around September and January.

GLF                 CofE/CES